Input.
=====
## Computed geometry (isolated molecules, Å, at the energy minimum)

### CN(C)c1cccc2cc(C(C)(C)C)[nH]c12, C14H20N2

36
C14H20N2
C -3.1818 0.1671 -0.0066
H 1.0034 0.7968 -2.2380
H -0.5532 4.3553 -0.7241
H 1.2695 0.3622 0.0678
N 0.1645 2.4851 -1.3074
C 0.6148 -3.3585 1.9881
C 1.1991 -2.1130 1.3298
H 2.4540 -0.4318 1.9400
H 0.8994 4.3750 -1.7344
H 2.8066 -1.9455 2.7697
H -4.0224 -0.4287 0.3206
H 1.5809 -3.1033 -0.5652
C -1.8644 -0.2692 0.2020
C -2.2979 2.1777 -1.0640
H 1.3620 -1.0154 3.1973
H -0.6773 4.0608 -2.4726
C -0.0633 3.8916 -1.5770
C 2.1282 -2.5363 0.1874
H 1.4207 -3.9821 2.3758
H 2.9348 -3.1606 0.5743
H -2.5052 3.1205 -1.5486
C 0.0884 -1.2542 0.7930
H -1.7943 -2.2333 1.2970
N 0.3720 -0.0837 0.1126
C -0.9852 1.7622 -0.8930
C 2.0020 -1.3258 2.3719
H 2.5791 -1.6724 -0.3021
H -0.0395 -3.0925 2.8182
C -1.2723 -1.4072 0.8466
C 0.8406 1.8534 -2.4373
C -3.3780 1.3879 -0.6222
C -0.8013 0.5380 -0.2371
H -4.3834 1.7524 -0.7803
H 0.0416 -3.9471 1.2721
H 0.2527 1.9392 -3.3608
H 1.8052 2.3353 -2.5935

Rotational constants (GHz): 0.905, 0.355, 0.279

### COC(=O)c1cc2cccc(C(C)=O)c2[nH]1, C12H11NO3

27
C12H11NO3
O 2.0013 -1.8358 2.8587
C 0.8337 -0.7273 1.1792
C -1.9529 0.3691 -2.2490
H -2.0003 -2.8308 -1.0804
H -0.8324 4.2409 -2.5097
H 2.9901 -2.8225 4.3086
C -0.3925 0.1226 -0.4690
C -1.7177 -1.7911 -1.1714
C -0.9910 0.9540 -1.4333
C 1.8415 -0.6599 2.2397
H -1.0763 2.8413 -3.5791
H 0.0634 -2.7672 1.1249
H 3.9541 -1.5516 3.5045
H -3.0663 -1.3894 -2.7804
H 0.9914 1.3108 0.5719
C -0.5897 2.3716 -1.5416
C -0.7430 -1.2430 -0.3273
C -1.2485 3.2414 -2.5804
H -2.3255 3.2795 -2.4199
C 0.0549 -1.7656 0.7337
O 2.4534 0.3446 2.5170
C 2.9793 -1.8172 3.9049
H 2.6995 -1.0970 4.6690
C -2.3128 -0.9817 -2.1223
N 0.5620 0.4076 0.4539
H -2.4401 0.9677 -3.0054
O 0.2642 2.8289 -0.7970

Rotational constants (GHz): 1.053, 0.320, 0.246

### COC(=O)c1cc2cccc(C(C)C)c2[nH]1, C13H15NO2

31
C13H15NO2
H -1.9070 -5.3534 0.9169
C 0.8918 -1.4993 1.5300
H -0.3556 -6.0963 1.3973
H -0.6643 -5.6605 -0.3072
H -1.7818 3.7985 -1.9824
C 1.9540 0.8243 2.0364
H -0.1481 4.1696 -1.4507
O -0.2379 -4.1228 1.0217
C -0.7052 -3.1113 0.2821
C 1.1131 -0.0966 1.3890
C 1.9018 2.1433 1.6427
C -1.0402 3.5897 -1.2121
O -1.5596 -3.2275 -0.5680
C -0.8370 -5.3904 0.7311
H -1.1502 -0.7450 -0.8149
C -0.1489 1.6504 -2.5240
C -0.0686 -1.8381 0.6103
H -1.4293 3.9383 -0.2565
N -0.4529 -0.7214 -0.0928
H 1.3681 -2.1782 2.2146
H -0.8395 1.8735 -3.3375
H 0.0637 0.5816 -2.5374
C 1.0311 2.5710 0.6170
H 1.0258 3.6191 0.3534
H -1.6782 1.5701 -1.0271
H 0.7874 2.1757 -2.7149
H 2.5346 2.8738 2.1263
C -0.7305 2.0992 -1.1801
H 2.6205 0.5041 2.8249
C 0.2539 0.3586 0.3630
C 0.1893 1.7000 -0.0510

Rotational constants (GHz): 1.008, 0.307, 0.244

### COC(=O)c1cc2cccc(CN)c2[nH]1, C11H12N2O2

27
C11H12N2O2
O -1.1386 -2.2973 2.6552
H -1.6409 2.4129 -1.7445
C -1.4650 -1.7157 1.4935
C 0.8124 1.2863 -1.6452
H -1.7778 -3.4835 4.1497
O -2.5400 -1.8404 0.9529
C 0.5493 0.4678 -0.5354
H -1.4421 -0.1799 -0.7396
C -0.3755 -0.9044 0.9525
H -0.1397 0.5230 -3.3865
H -2.4516 -3.9023 2.5499
H 1.2998 -1.0221 2.3453
H 2.2895 2.5571 -2.4967
N -0.5701 -0.2547 -0.2403
H -3.0619 -2.4827 3.4147
H -2.1949 1.5987 -3.0384
N -1.5430 1.5513 -2.2669
C 0.8815 -0.6301 1.4353
C 2.7432 0.8896 0.4281
H 3.4816 0.7379 1.2030
C 1.4921 0.2540 0.4975
H 0.1416 2.2591 -3.4077
C -0.1716 1.4255 -2.7716
C 2.0472 1.9076 -1.6650
C 3.0032 1.7138 -0.6461
H 3.9546 2.2216 -0.7175
C -2.1832 -3.0930 3.2238

Rotational constants (GHz): 1.164, 0.373, 0.286
=====

To do.
Write out the material before this again, unchanged.

Result.
## Computed geometry (isolated molecules, Å, at the energy minimum)

### CN(C)c1cccc2cc(C(C)(C)C)[nH]c12, C14H20N2

36
C14H20N2
C -3.1818 0.1671 -0.0066
H 1.0034 0.7968 -2.2380
H -0.5532 4.3553 -0.7241
H 1.2695 0.3622 0.0678
N 0.1645 2.4851 -1.3074
C 0.6148 -3.3585 1.9881
C 1.1991 -2.1130 1.3298
H 2.4540 -0.4318 1.9400
H 0.8994 4.3750 -1.7344
H 2.8066 -1.9455 2.7697
H -4.0224 -0.4287 0.3206
H 1.5809 -3.1033 -0.5652
C -1.8644 -0.2692 0.2020
C -2.2979 2.1777 -1.0640
H 1.3620 -1.0154 3.1973
H -0.6773 4.0608 -2.4726
C -0.0633 3.8916 -1.5770
C 2.1282 -2.5363 0.1874
H 1.4207 -3.9821 2.3758
H 2.9348 -3.1606 0.5743
H -2.5052 3.1205 -1.5486
C 0.0884 -1.2542 0.7930
H -1.7943 -2.2333 1.2970
N 0.3720 -0.0837 0.1126
C -0.9852 1.7622 -0.8930
C 2.0020 -1.3258 2.3719
H 2.5791 -1.6724 -0.3021
H -0.0395 -3.0925 2.8182
C -1.2723 -1.4072 0.8466
C 0.8406 1.8534 -2.4373
C -3.3780 1.3879 -0.6222
C -0.8013 0.5380 -0.2371
H -4.3834 1.7524 -0.7803
H 0.0416 -3.9471 1.2721
H 0.2527 1.9392 -3.3608
H 1.8052 2.3353 -2.5935

Rotational constants (GHz): 0.905, 0.355, 0.279

### COC(=O)c1cc2cccc(C(C)=O)c2[nH]1, C12H11NO3

27
C12H11NO3
O 2.0013 -1.8358 2.8587
C 0.8337 -0.7273 1.1792
C -1.9529 0.3691 -2.2490
H -2.0003 -2.8308 -1.0804
H -0.8324 4.2409 -2.5097
H 2.9901 -2.8225 4.3086
C -0.3925 0.1226 -0.4690
C -1.7177 -1.7911 -1.1714
C -0.9910 0.9540 -1.4333
C 1.8415 -0.6599 2.2397
H -1.0763 2.8413 -3.5791
H 0.0634 -2.7672 1.1249
H 3.9541 -1.5516 3.5045
H -3.0663 -1.3894 -2.7804
H 0.9914 1.3108 0.5719
C -0.5897 2.3716 -1.5416
C -0.7430 -1.2430 -0.3273
C -1.2485 3.2414 -2.5804
H -2.3255 3.2795 -2.4199
C 0.0549 -1.7656 0.7337
O 2.4534 0.3446 2.5170
C 2.9793 -1.8172 3.9049
H 2.6995 -1.0970 4.6690
C -2.3128 -0.9817 -2.1223
N 0.5620 0.4076 0.4539
H -2.4401 0.9677 -3.0054
O 0.2642 2.8289 -0.7970

Rotational constants (GHz): 1.053, 0.320, 0.246

### COC(=O)c1cc2cccc(C(C)C)c2[nH]1, C13H15NO2

31
C13H15NO2
H -1.9070 -5.3534 0.9169
C 0.8918 -1.4993 1.5300
H -0.3556 -6.0963 1.3973
H -0.6643 -5.6605 -0.3072
H -1.7818 3.7985 -1.9824
C 1.9540 0.8243 2.0364
H -0.1481 4.1696 -1.4507
O -0.2379 -4.1228 1.0217
C -0.7052 -3.1113 0.2821
C 1.1131 -0.0966 1.3890
C 1.9018 2.1433 1.6427
C -1.0402 3.5897 -1.2121
O -1.5596 -3.2275 -0.5680
C -0.8370 -5.3904 0.7311
H -1.1502 -0.7450 -0.8149
C -0.1489 1.6504 -2.5240
C -0.0686 -1.8381 0.6103
H -1.4293 3.9383 -0.2565
N -0.4529 -0.7214 -0.0928
H 1.3681 -2.1782 2.2146
H -0.8395 1.8735 -3.3375
H 0.0637 0.5816 -2.5374
C 1.0311 2.5710 0.6170
H 1.0258 3.6191 0.3534
H -1.6782 1.5701 -1.0271
H 0.7874 2.1757 -2.7149
H 2.5346 2.8738 2.1263
C -0.7305 2.0992 -1.1801
H 2.6205 0.5041 2.8249
C 0.2539 0.3586 0.3630
C 0.1893 1.7000 -0.0510

Rotational constants (GHz): 1.008, 0.307, 0.244

### COC(=O)c1cc2cccc(CN)c2[nH]1, C11H12N2O2

27
C11H12N2O2
O -1.1386 -2.2973 2.6552
H -1.6409 2.4129 -1.7445
C -1.4650 -1.7157 1.4935
C 0.8124 1.2863 -1.6452
H -1.7778 -3.4835 4.1497
O -2.5400 -1.8404 0.9529
C 0.5493 0.4678 -0.5354
H -1.4421 -0.1799 -0.7396
C -0.3755 -0.9044 0.9525
H -0.1397 0.5230 -3.3865
H -2.4516 -3.9023 2.5499
H 1.2998 -1.0221 2.3453
H 2.2895 2.5571 -2.4967
N -0.5701 -0.2547 -0.2403
H -3.0619 -2.4827 3.4147
H -2.1949 1.5987 -3.0384
N -1.5430 1.5513 -2.2669
C 0.8815 -0.6301 1.4353
C 2.7432 0.8896 0.4281
H 3.4816 0.7379 1.2030
C 1.4921 0.2540 0.4975
H 0.1416 2.2591 -3.4077
C -0.1716 1.4255 -2.7716
C 2.0472 1.9076 -1.6650
C 3.0032 1.7138 -0.6461
H 3.9546 2.2216 -0.7175
C -2.1832 -3.0930 3.2238

Rotational constants (GHz): 1.164, 0.373, 0.286

I'm so delighted with the grace message. Jesus comes in the middle of our messy lives and He changes us. No striving. No fixing ourselves up to be good enough. We are transformed not by our 'good works' but by His Spirit. I'm excited to be getting new revelation of Grace everyday.
I was thinking about Sunday School songs and how some of them might give us the wrong impression of Grace. Some songs might cause us to believe that we have to strive to be accepted and used of the Lord. We need to have it cemented in our hearts and minds that we are saved by grace through faith (Eph 2:8) and the same is true after we are born-again. We are not striving to get God's favor or approval but resting or accepting by faith that Jesus has paid the whole price for every messy thing in our lives.
I was thinking about the song "Zacchaeus was a Wee Little Man". You can listen here if you never had this song in your Sunday School growing up.
Take a minute and think about this account in the Gospels. Zacchaeus was a tax-collector. I'm not sure who was despised more in Jesus era, the tax-collectors or the prostitutes. But somehow Zacchaeus knew that Jesus must be the answer to the emptiness in his life. He didn't want to be spat upon by the crowds since he knew they hated him. He skulked in the shadows and since he was a short man, he climbed up a tree to try to see and possibly hear better as Jesus was walking and talking with the crowds of people.
Some must have been whispering, "Zacchaeus is up in the tree....why in the world would he think Jesus would want him hanging around...?"
He said, "Zacchaeus, come down from there! Today I am going to your house." That was outrageous! Jesus going to the house of such a sinner. He was probably considered the worst scoundrel in town. He was the worst of the worst and Jesus was going to his house for fellowship?
Zacheous didn't argue with Jesus. He didn't say, "Lord, give me a day to clean stuff up in my house". He must have had all types of messes around. He must have had sinfulness in every corner of his dwelling place.
He allowed the Lord in! He allowed the Lord to enter his messy dwelling. It says in Luke 19 "So he hurried and came down, and he received and welcomed Him joyfully." And Jesus didn't tell him to get anything ready or clean anything up. He was not expecting a perfect reception. Just that He wanted to be welcomed.
People were indignant! They could not understand why Jesus would fellowship with such a sinner. It says that Zacchaeus heard the people grumbling. He felt he must DO something. He said he would give half of his money to the poor and restore back 4 times what he stole from people. He was loved by Jesus and it changed him but keep in mind that he said this to appease the people who where grumbling.
I wonder what we say in response to what others think of us?
Look how Jesus responded: Today is salvation come to this household, since Zacchaeus too is a son of Abraham; For the Son of Man came to seek and to save that which was lost.
Then Jesus tells a parable to cement this concept deep within the hearts of the people. You remember the one servant who hid his minas in the ground for fear that he would be punished by the King. This man expected punishment. His reward was punishment. Jesus was attempting to drive it home that people do not need to fear punishment from the Father. He sent His Son to seek and save the lost. He sent His Son to bring a fulfillment to the Law so that sin would no longer separate us from the Father. No more payment is expected.
Then Jesus says a very profound statement. "I tell you that to everyone who gets and has will more be given,(you get and have His grace) but from the man who does not get and does not have, even what he has will be taken away. The indignant king ended by saying But as for these enemies of mine who did not want me to reign over them--bring them here and slaughter them in my presence!" Jesus desired for us to know for certain that we are only saved by grace through faith. We can't do stuff to be made good enough for His righteousness.
I'm sure the people were shocked and I'm very certain that Zacchaeus' life was transformed by His grace.